Going away for college is a huge milestone for most high-school graduates. A new city, a new school – there are so many changes to go through but it’s all such an exciting adventure. I remember when my oldest went to college almost 10 years ago. She was a whirlwind of emotions. At the drop of a hat, she could go from excited to terrified. The one thing she was initially most excited to do was decorate her dorm room.
The Dorm Life
Living in a college dorm. can take some getting used to. Your dorm room is most likely a smaller space than your room at home. Imagine having your entire home rolled into one 8×10 living space. But, with some decorating tricks, there are so many fun ways to liven it up and make it your own. Now that I have another daughter ready to head out to college, she is as excited about sprucing up her dorm as her sister was. Here is my daughter’s top tips how to have a dorm room everyone will envy!
Five Fun Dorm Room Accessories
- Message Board: Message boards come in all shapes, forms, styles and sizes. You can opt for a cork board and tack on pictures, magazine clippings, sticky notes, etc. A dry-erase board is also really fun: write-up quick reminders and dates so that you’re on track for all of your college plans and appointments.
- Frame It: Frame some pictures and create yourself a mini-gallery to remind yourself of loved ones and your favorite memories. There are so many gallery wall ideas that you can find online (like on Pinterest). You’ll surely find inspiration somewhere!
Next comes a data listing. The article continues afterwards.
/*
# Computed tautomers (isolated molecules, 298.15 K, ±0.5 kcal/mol)

tautomer A	tautomer B	ΔH (A to B) (kcal/mol)	ΔG (A to B) (kcal/mol)
CC(=O)NC(O)=CC(=O)O	CC(=O)NC(=O)CC(=O)O	-1.7	-2.5
CC(O)=NC(=O)CC(=O)O	CC(=O)NC(=O)CC(=O)O	-8.4	-8.8
C=C(O)N=C(O)C=C(O)O	CC(=O)NC(=O)CC(=O)O	-37.2	-38.5
C=C(O)NC(=O)C=C(O)O	CC(=O)NC(=O)CC(=O)O	-24.9	-26.3
*/
(end of the data)
- Gear-Up Your Desk: Your desk is probably your strongest point in your dorm room. It’s where all of your college-work takes place! You’ll likely be spending hours at your desk, completing assignments and papers, so you might as well equip it with fun desk accessories like desk pads, file sorters, a cute pencil cup, etc.
Calculated conformers of CO[C@@H]1C=C[C@H](CF)C=C1 (isolated molecules, atoms numbered as in the SMILES, hydrogens last, from a machine-learned potential, ±0.1 kcal/mol)

| conformer | shape | ΔE (kcal/mol) |
| --- | --- | --- |
| 1 | C1-O2-C3-C4 62°; C5-C6-C7-F8 64° | 0.00 |
| 2 | C1-O2-C3-C4 -77°; C5-C6-C7-F8 63° | 0.98 |
| 3 | C1-O2-C3-C4 -77°; C5-C6-C7-F8 -63° | 2.43 |
- Lap Desk: If you ever do need a break from your desk, consider purchasing a lapdesk. Lapdesks are great when you want to use your laptop while sitting in bed. Many of them even come with cup holders and lights!
- It’s All In The Lighting: Create the perfect ambiance for your room with different types of lighting. We all know how lighting can elevate the mood of a living space, so get creative and see how you can use a variety of light sources to make your room feel both comfortable and beautiful!
Next comes calculated results. The page continues afterwards.
<<<
**Electron affinities of radicals, computed (gas phase, 298.15 K, ±2 kJ/mol)**

radical,anion,electron affinity (kJ/mol)
[C]#CCC1CCCC1,[C-]#CCC1CCCC1,282
[C]#CCC1CCC(c2ccc(C)cc2)C1,[C-]#CCC1CCC(c2ccc(C)cc2)C1,305
>>>
-- end --
The Lava Lamp company has been around since the mid-60s, having created their first motion lamp in 1963. It’s amazing to know that they’re still going strong and that their products are continuously developing in order to match trends and their customer’s needs. I think they add such an interesting dynamic to a room. Caitlin has the Chalkboard Lava Lamp, which is so cleverly designed! Instead of leaving you roomie a message on a Post-It Note, use your Lava Lamp! They definitely make for an interesting conversation starter! This lamp retails for just $21, which I found to be very affordable.
Caitlin also has two sets of the Lava Lamp’s string lights, which she is so excited about. String lights have been trending for the last couple of years and they really do add shine to a room. I could easily picture these string lights in a dorm room: they’re a simple touch that creates a large impact. Caitlin has the Hearts and the Stars, which retail fr just $11 per strand. And the best part? They change colors!! You can follow Lava Lamp on social media on Facebook, Twitter, Instagram and Snapchat.